MASS law about electric panel?

Does anyone know of any rules about the placement of an electric panel in a unit in Massachusetts?

Specifically, I was planning to enclose the panel behind a cabinet door. Someone mentioned they thought that was illegal, and that it had to be exposed.

I’ve got a permit for these renovations, so will be asking the inspector this week, but thought I’d see if anyone knew here?


I think that you could probably find the answer you’re looking for in the National Electric Code 2005. I think in section 110.26 it mentions the amount of clearance you need around the panel.

I do happen to have a copy and basically it says you need to be able to open the panel up to 90 degrees and have 3-4 feet of space in front of it accessible and also about 30 inches on the side or the width of the panel, whichever is greater. The working space also can’t be used for storage.

I’m not an electrician though so maybe someone else who knows more could chip in, but yeah, I think you’d have a hard time getting that passed the inspector. I’ve seen a lot of houses and I don’t think I’ve seen any so far that have had the panel enclosed in a cabinet.

yep, NEC (National Electric Code) is what is follwed. No, I do not think an inspector will pass a panel inside a cabinet, but you can ask.

hmmm… will have to read that closer.

Putting a second (more decorative) door in front of the panel does not seem to affect any of the items mentioned.

Next comes simulation data. The text continues afterwards.
'''
## Crystal structure (calculated, ±0.7 kcal/mol per atom)

MgEr6Ge2S14
Space group P3 (No. 143), 23 atoms in the conventional cell
Cell: a = 9.683 Å, c = 5.765 Å
Er ×3 at 0.9713 0.5283 0.2554; neighbours 8 S at 2.71–3.33 Å
Er ×3 at 0.6923 0.8053 0.7617; neighbours 8 S at 2.69–3.27 Å
Mg ×1 at 0.3333 0.6667 0.4629; neighbours 6 S at 2.54–2.57 Å
Ge ×1 at 0.6667 0.3333 0.8335; neighbours 4 S at 2.18–2.22 Å
Ge ×1 at 0.0000 0.0000 0.3419; neighbours 4 S at 2.18–2.21 Å
S ×3 at 0.1793 0.4128 0.2167; neighbours 1 Mg at 2.57 Å, 4 Er at 2.71–3.27 Å
S ×3 at 0.4852 0.9201 0.7002; neighbours 1 Mg at 2.54 Å, 4 Er at 2.69–3.33 Å
S ×1 at 0.6667 0.3333 0.4559; neighbours 1 Ge at 2.18 Å, 3 Er at 2.83 Å
S ×1 at 0.0000 0.0000 0.9634; neighbours 1 Ge at 2.18 Å, 3 Er at 2.86 Å
S ×3 at 0.4290 0.1860 0.9950; neighbours 1 Ge at 2.22 Å, 3 Er at 2.76–2.96 Å
S ×3 at 0.2379 0.1462 0.5020; neighbours 1 Ge at 2.21 Å, 3 Er at 2.77–2.98 Å
Volume 468.1 Å³ per formula unit, formation energy -987 kcal/mol
Same arrangement of atoms: MgY6Ge2S14, ZnY6Si2S14, AgDy6Ge2S14, CdNd6Ge2S14


Crystal structures (calculated, from a machine-learned potential, ±0.05 eV per atom)

Na5HfNb3Si6O24
Space group P1 (No. 1), 117 atoms in the conventional cell
Cell: a = 8.918 Å, b = 8.923 Å, c = 22.028 Å, α = 89.41 °, β = 89.89 °, γ = 60.19 °
Na: neighbours 6 to 8 O at 2.32–3.04 Å
Hf: neighbours 6 O at 1.95–2.17 Å
Nb: neighbours 6 O at 1.88–2.08 Å
Si: neighbours 4 O at 1.59–1.66 Å
O: neighbours 1 Si at 1.59–1.66 Å, 0 to 1 Hf at 1.95–2.17 Å, 0 to 3 Na at 2.32–3.04 Å, 0 to 1 Nb at 1.88–2.08 Å
Volume 506.9 Å³ per formula unit, formation energy −115.53 eV per formula unit

Ga2TiO5
Space group C2/c (No. 15), 32 atoms in the conventional cell
Cell: a = 9.940 Å, b = 4.960 Å, c = 6.934 Å, β = 110.38 °
Ti ×4 at 0.5000 0.5000 0.0000; neighbours 6 O at 1.92–1.99 Å
Ga ×8 at 0.6371 0.9976 0.2272; neighbours 6 O at 1.85–2.27 Å
O ×8 at 0.5853 0.8342 0.4498; neighbours 1 Ti at 1.95 Å, 3 Ga at 1.96–2.27 Å
O ×8 at 0.6847 0.6544 0.1488; neighbours 2 Ga at 1.85–1.90 Å, 1 Ti at 1.92 Å
O ×4 at 0.0000 0.8017 0.2500; neighbours 2 Ti at 1.99 Å, 2 Ga at 2.08 Å
Volume 80.1 Å³ per formula unit, formation energy −20.71 eV per formula unit

Tm5Ga3
Space group C2/m (No. 12), 32 atoms in the conventional cell
Cell: a = 8.444 Å, b = 14.560 Å, c = 6.334 Å, β = 90.93 °
Tm ×4 at 0.5000 0.3529 0.0000; neighbours 6 Ga at 2.97–3.11 Å, 9 Tm at 3.21–4.29 Å
Tm ×4 at 0.5000 0.3159 0.5000; neighbours 6 Ga at 2.96–3.14 Å, 10 Tm at 3.21–4.64 Å
Tm ×8 at 0.6257 0.8792 0.2365; neighbours 5 Ga at 2.99–3.70 Å, 10 Tm at 3.47–3.98 Å
Tm ×4 at 0.2671 0.0000 0.2724; neighbours 4 Ga at 2.96–3.06 Å, 10 Tm at 3.51–3.80 Å
Ga ×4 at 0.9079 0.0000 0.3081; neighbours 1 Ga at 2.86 Å, 8 Tm at 2.99–3.06 Å
Ga ×8 at 0.3001 0.2010 0.2160; neighbours 9 Tm at 2.96–3.70 Å
Volume 194.7 Å³ per formula unit, formation energy −4.57 eV per formula unit

LaTaP2SO12
Space group Cc (No. 9), 68 atoms in the conventional cell
Cell: a = 15.563 Å, b = 8.936 Å, c = 9.255 Å, β = 124.91 °
La ×4 at 0.6235 0.7509 0.1175; neighbours 6 O at 2.30–2.44 Å
Ta ×4 at 0.8980 0.7603 0.9448; neighbours 6 O at 1.90–2.12 Å
P ×4 at 0.9739 0.9761 0.7496; neighbours 4 O at 1.48–1.58 Å
P ×4 at 0.6488 0.8447 0.7533; neighbours 4 O at 1.49–1.58 Å
S ×4 at 0.8777 0.4321 0.7427; neighbours 4 O at 1.44–1.49 Å
O ×4 at 0.0556 0.0599 0.9080; neighbours 1 P at 1.48 Å, 1 La at 2.33 Å
O ×4 at 0.9475 0.3386 0.8922; neighbours 1 S at 1.44 Å, 1 La at 2.43 Å
'''
-- end --

Once the more decorative door was opened, the panel door could then open normally, etc.

If the inspector kills this plan, then I’m going to have some extra work either pulling the panel forward… or somehow filling in the extra space cleanly. I’ll check with him tomorrow and post up his answer. (I assume it’s the building inspector and not the wiring inspector I need to ask?)

You can not cover or block an electrical panel. You tenant is going to have to look at the ugly metal case. You can however put it so it door is flush with the wall and not sticking out.

I think a cabinet would violate the idea of having working space in front of a panel.

The other thing you can do is paint the panel, I’ve seen several that were painted white with the walls.

The wiring inspector will probably be pretty familiar with the code. I suppose you could also check with the building inspector as he’ll probably have to sign off on it too.

Thanks for the info.

Maybe painting it would be the answer.

I’ll look into bringing it flush with the rest of the wall.

It’s metal, so probably spray paint would look better than brush strokes?

Inspectors have no problem with my plan, so everything is a go for this unit.

In the next one, I will simply pull the panel flush with the wall and spray paint it white and avoid any potential issues.

Thanks all.